WIDTh, 15–8
WLISt, 2–7, 4–4
XCONdition, 13–26, 14–19
XMARker, 16–15
XPATtern, 7–20, 13–27, 14–20
XSEarch, 7–21, 13–28, 14–21
XTAG, 7–22, 14–23
XTIMe, 4–14, 13–29
command set organization, 1–8 to 1–11
compare full, 10–10
compare partial, 10–10
COMPare selector, 10–4
COMPare subsystem, 10–1, 10–3 to 10–12
complex expression, 12–10
complex qualifier, 6–10, 12–11
configuration menu, 3–2
COPY command, 10–6
count states, 6–17
count time, 6–17
DATA, 17–4
State 17–11 to 17–12
<<<
Crystal structure (computed, machine-learned potential, ±1.2 kcal/mol per atom)

### AlH10N2OF5
Space group Pbcn (No. 60), 76 atoms in the conventional cell
Cell: a = 10.338 Å, b = 8.014 Å, c = 7.659 Å
Al ×4 at 0.5000 0.8005 0.7500; neighbours 5 F at 1.78–1.82 Å, 1 O at 1.91 Å
H ×8 at 0.8813 0.0125 0.8982; neighbours 1 N at 1.03 Å
H ×8 at 0.8219 0.8744 0.0444; neighbours 1 N at 1.03 Å
H ×8 at 0.7389 0.9175 0.8654; neighbours 1 N at 1.02 Å
H ×8 at 0.7473 0.5610 0.0239; neighbours 1 N at 1.02 Å
H ×8 at 0.9819 0.6074 0.6461; neighbours 1 O at 0.98 Å
N ×8 at 0.2992 0.5325 0.0424; neighbours 4 H at 1.02 Å
O ×4 at 0.5000 0.0391 0.7500; neighbours 2 H at 0.98 Å, 1 Al at 1.91 Å
F ×8 at 0.8325 0.3042 0.6785; neighbours 1 Al at 1.82 Å
F ×8 at 0.5528 0.8014 0.9713; neighbours 1 Al at 1.78 Å
F ×4 at 0.0000 0.0764 0.7500; neighbours 1 Al at 1.80 Å
Volume 158.6 Å³ per formula unit, formation energy -705 kcal/mol

* * *

Crystal structures

### CsRb2MoF6
Space group Fm-3m (No. 225), 40 atoms in the conventional cell
Cell: a = 9.524 Å
Cs ×4 at 0.0000 0.0000 0.5000; neighbours 6 F at 2.72 Å
Rb ×8 at 0.2500 0.7500 0.7500; neighbours 12 F at 3.38 Å
Mo ×4 at 0.0000 0.5000 0.5000; neighbours 6 F at 2.04 Å
F ×24 at 0.0000 0.0000 0.2139; neighbours 1 Mo at 2.04 Å, 1 Cs at 2.72 Å, 4 Rb at 3.38 Å
Volume 216.0 Å³ per formula unit, formation energy -634 kcal/mol

### Na6Hf4Ta4Si9S3O48
Space group P1 (No. 1), 222 atoms in the conventional cell
Cell: a = 8.847 Å, b = 15.401 Å, c = 22.350 Å, α = 90.28 °, β = 90.01 °, γ = 90.07 °
Na: neighbours 6 to 8 O at 2.28–3.05 Å
Hf: neighbours 6 O at 1.91–2.37 Å
Ta: neighbours 6 O at 1.83–2.32 Å
Si: neighbours 4 O at 1.58–1.68 Å
S: neighbours 4 O at 1.44–1.50 Å
O: neighbours 0 to 1 Si at 1.58–1.68 Å, 0 to 1 Ta at 1.83–2.32 Å, 0 to 1 S at 1.44–1.50 Å, 0 to 2 Na at 2.28–3.05 Å, 0 to 1 Hf at 1.91–2.37 Å
Volume 1015.1 Å³ per formula unit, formation energy -4928 kcal/mol

### Lu7Ni2Te2
Space group Imm2 (No. 44), 22 atoms in the conventional cell
Cell: a = 3.794 Å, b = 15.052 Å, c = 9.333 Å
Lu ×4 at 0.0000 0.3136 0.3761; neighbours 3 Ni at 2.74–3.07 Å, 1 Te at 3.10 Å, 10 Lu at 3.33–3.79 Å
Lu ×2 at 0.0000 0.0000 0.9989; neighbours 3 Te at 3.12–3.18 Å, 12 Lu at 3.58–4.37 Å, 2 Ni at 3.63 Å
Lu ×4 at 0.0000 0.8667 0.5823; neighbours 2 Ni at 2.72 Å, 3 Te at 3.03–3.10 Å, 10 Lu at 3.33–4.37 Å
Lu ×4 at 0.5000 0.1448 0.2287; neighbours 3 Ni at 2.77–3.66 Å, 2 Te at 3.07 Å, 11 Lu at 3.35–4.36 Å
Ni ×4 at 0.5000 0.2630 0.5710; neighbours 9 Lu at 2.72–3.66 Å
Te ×2 at 0.0000 0.0000 0.3397; neighbours 7 Lu at 3.03–3.18 Å
Te ×2 at 0.5000 0.0000 0.7335; neighbours 8 Lu at 3.10–3.12 Å
Volume 266.5 Å³ per formula unit, formation energy -185 kcal/mol

### CaMg14Fe
Space group Amm2 (No. 38), 32 atoms in the conventional cell
Cell: a = 10.267 Å, b = 6.321 Å, c = 11.241 Å
Ca ×2 at 0.5000 0.5000 0.6779; neighbours 2 Fe at 3.17 Å, 10 Mg at 3.21–3.24 Å
Mg ×2 at 0.0000 0.5000 0.6652; neighbours 12 Mg at 3.11–3.26 Å
Mg ×2 at 0.0000 0.0000 0.6682; neighbours 12 Mg at 3.15–3.29 Å
Mg ×4 at 0.5000 0.7581 0.4291; neighbours 2 Fe at 2.98–3.47 Å, 8 Mg at 3.06–3.26 Å, 2 Ca at 3.21–3.24 Å
Mg ×4 at 0.0000 0.7449 0.4168; neighbours 12 Mg at 3.08–3.36 Å
Mg ×8 at 0.2505 0.7563 0.5815; neighbours 10 Mg at 3.08–3.34 Å, 1 Fe at 3.11 Å, 1 Ca at 3.22 Å
Mg ×4 at 0.2388 0.0000 0.3349; neighbours 11 Mg at 3.08–3.28 Å, 1 Ca at 3.21 Å
Mg ×4 at 0.2718 0.5000 0.3224; neighbours 1 Fe at 2.99 Å, 11 Mg at 3.10–3.36 Å
>>>
The text goes on here.
DATA and SETup Commands, 17–1,
17–3 to 17–14
data block
analyzer 1 data, 17–7
analyzer 2 data, 17–9
data preamble, 17–7
section data, 17–6
section header, 17–6
DATA command/query, 10–6 to 10–7
data preamble, 17–7 to 17–10
DATA query, 7–9, 14–9
DBLock selector, 2–5
DELay command/query, 4–5, 8–7, 13–10
delete symbols, 15–8
demux clock, 5–6, 5–15
difference listing, 10–9
display, 8–6, 8–9, 9–5, 10–9, 13–10,
14–7, 14–9
deleting waveforms, 13–20
EDGE command/query, 12–13
else branch, 6–9
else on, 12–9
entering, 14–11
examples, 16–8
program, 1–4, 10–7, 10–10, 18-1 to 18-6
exiting, 14–11
FIND command/query, 6–12,
12–14 to 12–15
find error, 10–8
FIND query, 10–8
from Start/Trigger, 13–28, 14–21
from Start/Trigger/X marker, 13–17, 14–13
full channel mode, 11–5
half channel mode, 11–5
HAXis command/query, 9–5
HIGH command/query, 16–9
HISTogram:HSTatistic query, 16–16
HISTogram:LABel command/query, 16–17
HISTogram:OTHer command/query, 16–18
Crystal structures (calculated, machine-learned potential, ±0.03 eV per atom)

### GdCO4
Space group P2_12_12_1 (No. 19), 24 atoms in the conventional cell
Cell: a = 4.836 Å, b = 7.152 Å, c = 8.484 Å
Gd ×4 at 0.5255 0.8801 0.8384
C ×4 at 0.5047 0.9533 0.1732
O ×4 at 0.4660 0.6978 0.6216
O ×4 at 0.0310 0.9446 0.7938
O ×4 at 0.2532 0.5816 0.8740
O ×4 at 0.8018 0.6099 0.9080
Volume 73.4 Å³ per formula unit, formation energy -13.44 eV per formula unit

---

### SmFeC6N6O4
Space group P-1 (No. 2), 36 atoms in the conventional cell
Cell: a = 7.395 Å, b = 7.399 Å, c = 13.426 Å, α = 89.81 °, β = 89.84 °, γ = 63.53 °
Sm ×2 at 0.3460 0.3463 0.2497
Fe ×1 at 0.0000 0.0000 0.5000
Fe ×1 at 0.0000 0.0000 0.0000
C ×2 at 0.1213 0.7670 0.4157
C ×2 at 0.2337 0.8808 0.5841
C ×2 at 0.1154 0.7632 0.0824
C ×2 at 0.2364 0.8806 0.9175
C ×2 at 0.1220 0.1250 0.4156
C ×2 at 0.1242 0.1196 0.0860
N ×2 at 0.1957 0.6280 0.3634
N ×2 at 0.3729 0.8074 0.6364
N ×2 at 0.1869 0.6214 0.1333
N ×2 at 0.3780 0.8071 0.8666
N ×2 at 0.1941 0.1991 0.3624
N ×2 at 0.1985 0.1914 0.1388
O ×2 at 0.7599 0.5115 0.2232
O ×2 at 0.5019 0.2339 0.7725
O ×2 at 0.5737 0.5733 0.2819
O ×2 at 0.6320 0.6507 0.1460
Volume 328.8 Å³ per formula unit, formation energy 3.59 eV per formula unit

---

### CsSb2F11
Space group P2_1/c (No. 14), 56 atoms in the conventional cell
Cell: a = 7.654 Å, b = 14.076 Å, c = 9.416 Å, β = 114.47 °
Cs ×4 at 0.2655 0.6296 0.7749
Sb ×4 at 0.2644 0.9513 0.7421
Sb ×4 at 0.7236 0.8051 0.8086
F ×4 at 0.1182 0.3615 0.5031
F ×4 at 0.5836 0.9483 0.1459
F ×4 at 0.9552 0.5252 0.8438
F ×4 at 0.9190 0.7431 0.7787
F ×4 at 0.5078 0.8717 0.8433
F ×4 at 0.6791 0.7964 0.4156
F ×4 at 0.8469 0.3395 0.8621
F ×4 at 0.5213 0.7380 0.1278
F ×4 at 0.3499 0.9756 0.5865
F ×4 at 0.2588 0.4151 0.7940
F ×4 at 0.2141 0.5869 0.4106
Volume 230.8 Å³ per formula unit, formation energy -36.24 eV per formula unit

---

### Na21Zn4Ta8Si15P3O72
Space group P1 (No. 1), 123 atoms in the conventional cell
Cell: a = 8.944 Å, b = 8.954 Å, c = 21.858 Å, α = 90.27 °, β = 90.16 °, γ = 119.90 °
Na: neighbours 5 to 8 O at 2.20–3.05 Å
Ta: neighbours 6 O at 1.90–2.10 Å
Zn: neighbours 4 to 6 O at 1.92–2.23 Å
Si: neighbours 4 O at 1.56–1.70 Å
P: neighbours 4 O at 1.49–1.58 Å
O: neighbours 0 to 1 Si at 1.56–1.70 Å, 0 to 1 Zn at 1.92–2.23 Å, 0 to 3 Na at 2.20–3.05 Å, 0 to 1 P at 1.49–1.58 Å, 0 to 1 Ta at 1.90–2.10 Å
Volume 1517.5 Å³ per formula unit, formation energy -341.64 eV per formula unit

* * *

Crystal structures (±0.05 eV/atom)

Zr8As5
Space group Pmc2_1 (No. 26), 52 atoms in the conventional cell
Cell: a = 3.707 Å, b = 10.075 Å, c = 28.383 Å
Zr ×2 at 0.0000 0.2675 0.4181; neighbours 5 As at 2.70–2.86 Å, 10 Zr at 2.99–3.71 Å
Zr ×2 at 0.0000 0.2361 0.5830; neighbours 5 As at 2.69–2.83 Å, 10 Zr at 2.99–3.71 Å
Zr ×2 at 0.0000 0.5824 0.3808; neighbours 5 As at 2.67–2.75 Å, 10 Zr at 3.15–3.75 Å
Zr ×2 at 0.0000 0.9140 0.6172; neighbours 5 As at 2.69–2.74 Å, 8 Zr at 3.37–3.80 Å
Zr ×2 at 0.0000 0.2625 0.2354; neighbours 5 As at 2.68–2.84 Å, 10 Zr at 3.19–3.80 Å
Zr ×2 at 0.0000 0.2367 0.7653; neighbours 5 As at 2.67–2.88 Å, 10 Zr at 3.21–3.75 Å
Zr ×2 at 0.0000 0.4191 0.1280; neighbours 5 As at 2.68–2.77 Å, 8 Zr at 3.37–3.71 Å
Zr ×2 at 0.0000 0.0772 0.8727; neighbours 5 As at 2.69–2.78 Å, 10 Zr at 3.20–3.71 Å
Zr ×2 at 0.5000 0.6719 0.1714; neighbours 5 As at 2.69–2.88 Å, 10 Zr at 3.26–3.71 Å
Zr ×2 at 0.5000 0.8312 0.8295; neighbours 5 As at 2.68–2.89 Å, 10 Zr at 3.28–3.71 Å
HISTogram:QUALifier command/query,
HISTogram:RANGe command/query, 16–20
HISTogram:TTYPe command/query, 16–21
HSTatistic query, 16–16
INSert command, 4–6, 8–8, 13–11
interleave, 7–15
INTermodule Subsystem, 1–7
internal clock, 12–19
label, 5–13
LABel command/query, 5–7 to 5–8, 11–6,
16–10, 16–17
LEVelarm command/query, 3–7
LINE command/query, 4–7, 7–9, 10–9, 14–9
listing menu, 7–2
LOW command/query, 16–11
MACHine selector, 2–6, 3–4
MACHine subsystem, 3–1, 3–3 to 3–11
markers, 4–2, 7–8, 7–10, 7–17, 13–21,
14–8, 14–10, 14–17 to 14–20, 16–14
Chart, 9–2
O, 4–9, 7–11 to 7–12, 13–15 to 13–16,
13–17, 14–11, 14–14, 16–13
occurrence, 7–14, 7–22
pattern, 8–6, 13–15, 14–12, 14–19
searching, 7–21
setting type, 13–14
statistics, 7–17 to 7–18, 8–7, 13–23 to
waveform, 8–2
X, 7–20, 7–22, 13–26 to 13–29, 14–20,
14–22 to 14–23, 16–15
X-O, 13–26
mask bits, 10–5
master clock, 5–6
MASTer command/query, 5–9
maximum time, 13–23, 14–17
measurement complete program example,
memory depth, 8–8, 12–16, 13–12
MENU, 1–6
MENU command, 10–9
MESE command/query, 1–13
MESR query, 1–15
minimum time, 13–24, 14–18
MINus command, 4–8, 13–13
mixed mode, 4–2
MLENgth command/query, 6–13, 8–8,
12–16, 13–12, 16–12
MMEMory Subsystem, 1–7
MMODe command/query, 7–10, 13–14,
MODE command/query, 5–10, 16–7
module level commands, 2–1, 2–3 to 2–7
module status reporting, 1–12
MOPQual command/query, 5–11
most significant bit, 17–3
MQUal command/query, 5–12
NAME command/query, 3–8
number of runs, 13–25, 14–18
number of samples, 16–25